/*
Electron affinities of radicals, calculated (gas phase, 298.15 K, from a machine-learned potential, ±0.4 kcal/mol)

radical	anion	electron affinity (kcal/mol)
C=CC1CCC[N]1	C=CC1CCC[N-]1	20.4

* * *

Molecules heated until they break, 1.5 ps at each temperature, calculated

| SMILES | first breaks at (K) | bonds broken | pieces |
| --- | --- | --- | --- |
| Clc1ccc([Si](c2ccc(Cl)cc2)(c2ccc(Cl)cc2)c2ccc(Cl)cc2)cc1 | none up to 4000 | none | C24H16Cl4Si |
| CC(C)([SiH3])C(C)(C)C1CC(CC(=O)Cl)CC(CC(=O)c2ccc(C34CC5CC(CC(C5)C3)C4)cc2)C1 | 3200 | C–Cl and C–H | C32H46O2Si and HCl |
| O=CNNC1C(C#C[SiH2]OOC2CCCCC2)C(C=O)C1N=NP | 1800 | C–N and N–P | C14H21N2O4Si, H2P and N2 (nitrogen) |
| O=S(=O)(NN[SiH3])NN[SiH3] | 3200 | 2 N–S | 2 SiH5N2 and SO2 |
| C1CC1PC12CC(PC3CC3)(C1)C2 | none up to 4000 | none | C11H18P2 |
| CC(C)(C=O)c1sc(C(C)(C)C=O)c(C(C)(C)C=O)c1C(C)(C)C=O | 3200 | C~C, C~S, 2 C–C and C–H | C10H14O2, C4H7O, C5H6S, CO (carbon monoxide) and H |
| C[SiH2]CC(C[SiH2]C)(C[SiH2]C)C[SiH2]C | 3200 | C–Si and Si–H | C8H24Si3 and CH4Si |
| CC(C)(C)OC(=O)C(C)(C)C12C3C4(OOC5CCCCC5)C1(C#CC(=O)OO)C1(C=O)C4(C/N=N/C(=O)Br)C3([SiH2]N)C12C(=O)ON=[N+]=[N-] | 1800 | C–O and N=N | C29H35BrN3O10Si, NO and N2 (nitrogen) |
| CC(C)(C(=O)O[SiH2]c1ccccc1)C(C(C)(C)C(=O)O[SiH2]c1ccccc1)(C(C)(C)C(=O)O[SiH2]c1ccccc1)C(C)(C)C(=O)O[SiH2]c1ccccc1 | 1800 | C–C | C31H39O6Si3 and C10H13O2Si |
| N#C[SiH]([SiH3])[SiH2]C1CCCCC1 | 3200 | Si–H and Si–Si | C7H13NSi2 and H4Si |
| CC(C)(c1ccc([SiH2]F)cc1)[SiH]([SiH](C(C)(C)c1ccc([SiH2]F)cc1)C(C)(C)c1ccc([SiH2]F)cc1)C(C)(C)c1ccc([SiH2]F)cc1 | 2500 | C–H and 2 C–Si | C18H27F2Si4, C9H12FSi and C9H11FSi |
| CC12CC([SiH2]S(=O)(=O)N=[N+]=[N-])(C1)C2 | 3200 | N–S | C6H11O2SSi and N3 |
| BNNC(=O)c1c(C(=O)C(=O)OBr)cc(C#CC#CC#N)c2cc(C=CCC34CC5CC(CC(C5)C3)C4)ccc12 | 2500 | Br–O and C–C | C30H27BN3O2, CO2 and Br |
| [SiH3]C12CC(N(S)Pc3ccc(P)cc3)(C1)C2 | 4000 | 4 C–C, C–H, C–Si, N–P, N–S, P–H and 2 Si–H | C6H6P2, CH3Si, C2H2N, C2H2, H2S (hydrogen sulfide) and H2 (hydrogen) |
| COCNS(=O)(=O)NCOC | 3200 | C–H, C–N and C–O | C2H8N2O3S, CH3 and CHO |
| O=C(C#CC(F)(F)F)PC1C(C(=O)N[N+](=O)[O-])C(c2ccc([SiH3])cc2)C1c1ccc(-c2ccc(C(=O)OC3CC3)cc2)cc1 | 3200 | 3 C–C, C–F, 2 C–P, N–N and P–H | C16H13O2, C11H12NOSi, C3F2P, NO2, CO (carbon monoxide) and HF (hydrogen fluoride) |
| Nc1cc(N)c(N)c(N)c1 | none up to 4000 | none | C6H10N4 |
| O=[N+]([O-])C1COCCOC([N+](=O)[O-])CO1 | 3200 | C–C, C–H, 2 C–N, 3 C–O and N–O | C2H4 (ethylene), C2H3O, HNO2, CH2O, CO (carbon monoxide) and 2 other small pieces |
| CC(C)(OOC12CC3CC(OOC(C)(C)[SiH2]F)(C1)CC(OOC(C)(C)[SiH2]F)(C3)C2)[SiH2]F | 2500 | 2 C–C, C–Si and 2 O–O | C13H21FO4Si, C3H8FOSi, C3H6O and SiH2F |
| Bc1ccc(C(=O)OC)cc1 | 4000 | C–C, C–H and C–O | C6H6B, CH2O, CO (carbon monoxide) and H |

---

| SMILES | first breaks at (K) | bonds broken | pieces |
| --- | --- | --- | --- |
| NC1CC12CC2N | 3200 | 3 C–C | C3H5N and C2H5N |
| N#Cc1ccc(NC23CC(c4ccc(/N=N/[SiH3])cc4)(C2)C3)cc1 | 3200 | C–N and N–Si | C18H15N2, H3Si and N2 |
| O=C(C12CC(Cl)(C1)C2)S(=O)(=O)C(=O)C12CC(Cl)(C1)C2 | 1800 | C–C and 2 C–S | 2 C6H6ClO and SO2 |
| O=C(NP)c1ccc([SiH]([SiH3])c2ccc(C(=O)NP)cc2)cc1 | 4000 | C–C, C–N, N–H, 2 P–H, Si–H and Si–Si | C13H11NOPSi, H4Si, CO (carbon monoxide), PN and 3 H |

---

| SMILES | first breaks at (K) | bonds broken | pieces |
| --- | --- | --- | --- |
| O=C(O)PB[SiH2][SiH](CBP)C(=O)ONO | 1800 | Si–H | C3H12B2NO5P2Si2 and H |
*/

Copy the lines further up from the one with "C–C, C–Si" on.

| CC(C)(OOC12CC3CC(OOC(C)(C)[SiH2]F)(C1)CC(OOC(C)(C)[SiH2]F)(C3)C2)[SiH2]F | 2500 | 2 C–C, C–Si and 2 O–O | C13H21FO4Si, C3H8FOSi, C3H6O and SiH2F |
| Bc1ccc(C(=O)OC)cc1 | 4000 | C–C, C–H and C–O | C6H6B, CH2O, CO (carbon monoxide) and H |

---

| SMILES | first breaks at (K) | bonds broken | pieces |
| --- | --- | --- | --- |
| NC1CC12CC2N | 3200 | 3 C–C | C3H5N and C2H5N |
| N#Cc1ccc(NC23CC(c4ccc(/N=N/[SiH3])cc4)(C2)C3)cc1 | 3200 | C–N and N–Si | C18H15N2, H3Si and N2 |
| O=C(C12CC(Cl)(C1)C2)S(=O)(=O)C(=O)C12CC(Cl)(C1)C2 | 1800 | C–C and 2 C–S | 2 C6H6ClO and SO2 |
| O=C(NP)c1ccc([SiH]([SiH3])c2ccc(C(=O)NP)cc2)cc1 | 4000 | C–C, C–N, N–H, 2 P–H, Si–H and Si–Si | C13H11NOPSi, H4Si, CO (carbon monoxide), PN and 3 H |

---

| SMILES | first breaks at (K) | bonds broken | pieces |
| --- | --- | --- | --- |
| O=C(O)PB[SiH2][SiH](CBP)C(=O)ONO | 1800 | Si–H | C3H12B2NO5P2Si2 and H |

2021 AEFP Annual Conference
Association for Education Finance and Policy (AEFP) Annual Conference | EPIC- Affiliated Sessions
DATE: March 17-19, 2021
LOCATION: Virtual Conference
Wednesday, March 17, 2021
Session 1.04: COVID Responses & Unequal Opportunity Part 1
The COVID Classroom: How Districts, Schools, and Educators Responded to the Pandemic
Melissa Lovitz, Amy Cummings, Meg Turner, Tara Kilbride, Katharine Strunk, Qiong Zhu
Time: 11:00AM-12:00PM EDT
Session 1.05: Alternatives to Traditional Schooling
Peddle to the Metal: Inconsistencies in Student Advancement in Personalized Learning Environments
Danielle Sutherland, Katharine Strunk, Jesse Nagel, Tara Kilbride
Time: 11:00AM-12:00PM EDT
Session 1.12: New Perspectives on School Turnaround
Do Culture and Climate Mediate School Turnaround? Evidence from Michigan’s Partnership Model of School and District Improvement
Erica Harbatkin, Jason Burns, Katharine Strunk, Samantha Cullum
Time: 11:00AM-12:00PM EDT
Session 2.11: Housing Insecurity & Youth
A Lever for Improving Student Success? The Causal Effect of LIHTC on Underserved Students
Tasminda Dhaliwal
Time: 1:00PM-2:00PM EDT
Session 3.01: Educator Voice and Autonomy in Local and State Policy
“It does not feel like they’ve heard us, and we’ve been very loud:” The impact of district and school-level decision making on teachers’ anxiety during COVID-19
Emily Germain, Danielle Sutherland
Time: 2:00PM-3:00PM EDT
Session 3.10: Schooling for Students with Special Needs
School Choice for Students with Disabilities
Andrew Johnson, Scott Imberman
Time: 2:00PM-3:00PM EDT
Session 4.01: Special Topics: Teacher Labor Markets and Outcomes
Educator labor markets (e.g., compensation, pensions, mobility, supply and demand)
Chair: Katharine Strunk
Time: 3:00PM-4:00PM EDT
Session 4.02: Student-focused Accountability Policies: Retention, Remediation, and Exit Exams
All the Other States are Doing It: The Development of Michigan’s Read by Grade Three Law
Amy Cummings, Katharine Strunk, Craig De Voto
Time: 3:00PM-4:00PM EDT
Session 5.06: Schooling for Students with Special Needs
Promoting Equity in Michigan Special Education Finance: The Role of Intermediate School District Financial Policy
Jesse Nagel
Time: 4:00PM-5:00PM EDT
Session 5.12: Learning to Read: Teaching, Policy, & Intervention
Early Implementation and Effects of Michigan’s Read by Grade Three Law
Chair: Katharine Strunk
Qiong Zhu, Katharine Strunk, Amy Cummings, Tara Kilbride
Time: 4:00PM-5:00PM EDT
Thursday, March 18, 2021
Session 7.10: Transportation, Busing, and Equity in K12 Education
Another One Rides the Bus: The Effects of Transportation Eligibility on Student Outcomes in Urban and Suburban Michigan
Danielle Sanderson Edwards
Time: 1:00PM-2:00PM EDT
Friday, March 19, 2021
Session 13.12: School Turnaround: Efficacy, Mediators, and Long-term Effects
The Efficacy and Implementation of Michigan’s Partnership Model of School and District Turnaround: Mixed-Methods Evidence from the First Two Years of Reform Implementation
Jason Burns, Katharine Strunk, Chris Torres, Erica Harbatkin, Aliyah McIlwain, Sandy Waldron
Time: 3:00PM-4:00PM EDT
Session 14.03: Teachers of Students with Disabilities
Are Effective Teachers for Students with Disabilities Effective for All?
Jesse Wood, Ijun Lai, Scott Imberman, Nathan Jones, Katharine Strunk
Time: 4:00PM-5:00PM EDT